Confidence has two main ingredients, belief and trust.
When you tell your child that he is good at something, he can choose to believe you or not, and if he doesn’t have any reason to think that you are lying, he will often believe you. After all, we’d all like to believe the good things that people say about us. The belief on its own, however, is usually not enough to feel confident because your child also needs to be able to trust the idea. Sometimes, we trust things even if they haven’t been proven, but most of the time we need to have some evidence, and success is the evidence that your child needs to feel genuinely confident. As they say, the proof is in the pudding.
So, how can we help our children feel more confident? Simply put, we need to put some success in their way. Here are some suggestions for how to successfully make that happen.
- Start small and be reasonable. When we try to help our children develop confidence in their abilities, we want to help find a goal that is attainable. If your child tells you that she wants straight A’s this semester, but she has historically gotten straight C’s, you may want to adjust the goal a bit. Not to say that she cannot ever achieve straight A’s, but it’s a lofty start, and it will be very discouraging if she doesn’t attain it.
- Get on the same page. Make sure that you have discussed the goal, and you both know what you’re trying to accomplish. You don’t want to find out later that you were thinking one thing and your child was thinking something completely different. Work together towards the same end.
- Develop a plan. If your child has decided that he wants to get an A in math, then look at what scores determine the math grade. What weight is given to tests, quizzes, and homework? What would happen if your student turned in all his homework, but got C’s on the tests? What would happen if your student got A’s on every test, but didn’t turn in any homework? Know what is expected to achieve the goal so that you have a realistic picture of what it will take. Remember that you can’t expect the same results by doing the same things, and make sure that the plan involves doing things differently than in the past. Also try to anticipate any trouble spots and have a support system in place BEFORE your child starts to struggle.
- Encourage and don’t let them quit easily. Be your child’s cheerleader. Find the things that she is doing well, and use those things to encourage more success. The small accomplishments are what keep us going when things get tougher, so help them remember the achievements if they start to think that they should quit.
- Let them make mistakes and find solutions. They will make mistakes, and they will be able to find solutions. It empowers our children when we acknowledge a mistake and then give them the ability to solve it. When we step in and solve it for them, we send a clear message that we don’t think that they are capable on their own. Empower them!
Next comes a table of results. The article continues afterwards.
'''
## Computed conformers (isolated molecules, atoms numbered as in the SMILES, hydrogens last, ±0.4 kJ/mol)

### O=C(O)c1ccc2ccc(Cl)nc2c1

conformer: shape, ΔE (kJ/mol)
1: O1-C2-O3-H15 0°; O1-C2-C4-C5 0°, 0.0
2: O1-C2-O3-H15 0°; O1-C2-C4-C5 179°, 2.2
3: O1-C2-O3-H15 -174°; O1-C2-C4-C5 18°, 23.8
4: O1-C2-O3-H15 173°; O1-C2-C4-C5 156°, 29.6

### O=C(O)c1ccc2ccc(S)cc2n1

1: O1-C2-O3-H15 -180°; O1-C2-C4-C5 -1°; C9-C10-S11-H20 -180°; hydrogen bond O3-H···N14 1.98 Å, 0.0
2: O1-C2-O3-H15 -180°; O1-C2-C4-C5 -1°; C9-C10-S11-H20 0°; hydrogen bond O3-H···N14 1.98 Å, 1.1
3: O1-C2-O3-H15 0°; O1-C2-C4-C5 1°; C9-C10-S11-H20 180°, 15.5

### O=C(O)c1ccc2ccc(S)nc2c1

1: O1-C2-O3-H15 0°; O1-C2-C4-C5 1°; C9-C10-S11-H20 180°, 0.0
2: O1-C2-O3-H15 0°; O1-C2-C4-C5 -180°; C9-C10-S11-H20 180°, 1.8
3: O1-C2-O3-H15 0°; O1-C2-C4-C5 0°; C9-C10-S11-H20 0°, 4.7
4: O1-C2-O3-H15 0°; O1-C2-C4-C5 179°; C9-C10-S11-H20 0°, 6.8

* * *

Relaxed molecules: calculated positions (Å); atoms in the order of the SMILES, hydrogens last

# CC(=O)CN(C)/C=C\C(F)(F)F

Angles: C1–C2–O3 123°, C1–C2–C4 116°, O3–C2–C4 121°, C2–C4–N5 114°, C4–N5–C6 115°, C4–N5–C7 123°, C6–N5–C7 118°, N5–C7–C8 134°, C7–C8–C9 130°, C8–C9–F10 114°, C8–C9–F11 114°, C8–C9–F12 110°, F10–C9–F11 105°, F10–C9–F12 106°, F11–C9–F12 106°

C7=C8 Z: N5 and C9 on the same side

22
CC(=O)CN(C)/C=C\C(F)(F)F
C 1.398 -2.424 -0.206
C 0.972 -1.049 -0.642
O 1.727 -0.251 -1.145
C -0.503 -0.718 -0.427
N -0.846 0.642 -0.739
C -0.949 0.939 -2.158
C -0.618 1.677 0.112
C -0.276 1.754 1.417
C 0.032 0.685 2.391
F 1.050 -0.126 2.021
F -1.006 -0.148 2.640
F 0.380 1.215 3.567
H 0.711 -3.179 -0.588
H 2.407 -2.625 -0.551
H 1.366 -2.471 0.883
H -0.789 -0.970 0.591
H -1.083 -1.379 -1.077
H 0.019 0.866 -2.654
H -1.642 0.238 -2.621
H -1.344 1.944 -2.290
H -0.787 2.635 -0.364
H -0.221 2.744 1.840

# CN(C)[C@@H]1C[C@@H]1c1ccc(C(F)(F)F)cc1

Angles: C1–N2–C3 111°, C1–N2–C4 111°, C3–N2–C4 111°, N2–C4–C5 118°, N2–C4–C6 119°, C5–C4–C6 60°, C4–C5–C6 61°, C4–C6–C5 59°, C4–C6–C7 123°, C5–C6–C7 123°, C6–C7–C8 123°, C6–C7–C16 118°, C8–C7–C16 118°, C7–C8–C9 121°, C8–C9–C10 120°, C9–C10–C11 119°, C9–C10–C15 120°, C11–C10–C15 121°, C10–C11–F12 112°, C10–C11–F13 112°, C10–C11–F14 112°, F12–C11–F13 107°, F12–C11–F14 106°, F13–C11–F14 107°, C10–C15–C16 120°, C7–C16–C15 121°

30
CN(C)[C@@H]1C[C@@H]1c1ccc(C(F)(F)F)cc1
C 1.544 -0.869 1.815
N 1.371 0.561 1.625
C 1.842 1.301 2.784
C 2.042 1.000 0.444
C 1.513 2.210 -0.252
C 1.343 0.852 -0.893
C 0.024 0.191 -1.038
C -1.077 0.484 -0.225
C -2.282 -0.175 -0.404
C -2.412 -1.139 -1.401
C -3.723 -1.845 -1.559
F -4.745 -0.982 -1.652
F -3.758 -2.618 -2.648
F -3.991 -2.636 -0.507
C -1.333 -1.441 -2.217
C -0.126 -0.778 -2.031
H 0.988 -1.189 2.694
H 1.157 -1.400 0.947
H 2.600 -1.144 1.954
H 1.283 0.991 3.665
H 1.684 2.366 2.627
H 2.913 1.134 2.977
H 3.122 0.844 0.420
H 0.629 2.657 0.177
H 2.207 2.898 -0.711
H 2.014 0.649 -1.716
H -0.983 1.217 0.561
H -3.125 0.060 0.230
H -1.433 -2.183 -2.996
H 0.713 -1.013 -2.672

# [SiH3]/C=C/C=C/C=C/C1CCC1

Angles: Si1–C2–C3 123°, C2–C3–C4 124°, C3–C4–C5 123°, C4–C5–C6 124°, C5–C6–C7 124°, C6–C7–C8 125°, C7–C8–C9 119°, C7–C8–C11 119°, C9–C8–C11 87°, C8–C9–C10 88°, C9–C10–C11 88°, C8–C11–C10 88°

C2=C3 E: Si1 and C4 on opposite sides
C4=C5 E: C3 and C6 on opposite sides
C6=C7 E: C5 and C8 on opposite sides

27
[SiH3]/C=C/C=C/C=C/C1CCC1
Si -5.653 2.512 -0.882
C -3.908 2.088 -1.320
C -3.104 1.365 -0.515
C -1.732 1.022 -0.826
C -0.941 0.306 -0.003
C 0.433 -0.031 -0.305
C 1.229 -0.735 0.515
'''
The article goes on here.
- Ask a lot of questions. When you see your child getting off track, use questions to help her figure it out. For instance, “I noticed that you got a C on that last test. What do you think caused you the most problems? What do you think would be a good thing to adjust for the next test? Do you think that will work?” If you get the infamous blank stare, ask her more specific questions, “Did you run out of time? Were the problems difficult to understand? Did the questions seem different from what you learned in class? Did you make simple mistakes? Were you able to read through your answers before you turned in the test?” When they come up with their own answers, it is much more meaningful than when you just tell them.
- Teach them the importance of a job well done. Show your child how his hard work has created a good result, and how the bare minimum usually doesn’t get what you want in the long run. This is the solid foundation that our children need for a strong work ethic.
- Help them take the credit. If a child is struggling with confidence, he may be quick to attribute the success to something else. “It was just an easy test” or “I got lucky.” Make sure you celebrate what he has done as an accomplishment so that he can begin to identify with success. That is what will make him both believe AND trust that he is capable, and this is when you start to see genuine confidence in your child.